How to convert attributes in NEST 2 - upgrade

I am trying to upgrade from NEST 1.7.1 to 2.0.4, and I am having a REALLY hard time figuring out how to fix all the attribute errors. I simply cannot find any adequate documentation. The one available at is not up to date.
I'm specifically having issues converting [ElasticProperty(OptOut = true)] and [ElasticProperty(Index = FieldIndexOption.NotAnalyzed)].
For simple strings I can do something like [String(Index = FieldIndexOption.NotAnalyzed)], but it doesn't seem like I can do the same for numeric types, and I cannot figure out how to OptOut.


How does Js.cast() perform its type checking?

I'm using GWT 2.9 with elemental2-1.0.0-RC1.
The following code throws a ClassCastException at runtime:
DocumentRange documentRange = Js.cast(DomGlobal.document); // Fails
Range range = documentRange.createRange(); // Never reaches here
When I change to use an Js.uncheckedCast() instead, it succeeds:
DocumentRange documentRange = Js.uncheckedCast(DomGlobal.document);
Range range = documentRange.createRange(); // Works
The documentation for Js.uncheckedCast() says:
"You should always prefer regular casting over this (unless you know what you are doing!)."
I don't know why I'm having to use it, so I'm feeling nervous. Can someone explain how Js.cast() performs its type-checking and why I need to use an Js.uncheckedCast() in this instance?
Js.cast() is a way to cheat a bit, and do something that the Java language will not permit, but might actually be legal. Ignoring "how it actually works", the idea is that you can now get past issues where Java would complain, even if it turns out to be legit.
An example could be where you take a java.lang.Double or double and want to treat it as a JsNumber so you can call toPrecision(2) on it. Since java.lang.Double is final, it isn't legal to cast to an unrelated type, but Java doesn't know that in GWT, Double is really just a js Number. So, instead you can perform the cast with Js.cast(). The compiler will insert a runtime type check in there, verifying at runtime that your number is in fact a JS Number instance.
Another example could be trying to extend some native type that elemental2 provides, either to implement a workaround for a missing feature, or to do something browser-specific. Your new class may not extend the existing class - from JS's perspective this is okay, you are just describing the API that you know will exist at runtime. As such, we need to avoid the Java language check of "does this cast even make sense?", and just tell the compiler to try it.
On the other hand, you can "lie" to the compiler with Js.uncheckedCast(). This is used in cases where you are even asking the runtime to skip the check, and just pretend that it will work. This can let you do weird things, like treating Strings as if they were arrays, or solve cross-frame problems. No runtime check will be emitted, so instead you might just get a TypeError if a method/property is missing, instead of a proper ClassCastException.
In elemental2-dom 1.0.0-RC1, there is a class called DocumentRange, but it doesnt really make any sense - it is declared as a class, which means it can be type checked in JS, but the browser spec says that it should be an "interface" (which in JS-land means that it just is a description of a type, rather than something you can typecheck).
This bug is inherited from closure-compiler, which claims that this has a constructor:
The fix is for closure-compiler to refer to this as an interface, and for a new release of elemental2 to be made so you can use this.
There are two workarounds you can make here. The first is to cheat with Js.uncheckedCast(DomGlobal.document) and say "yes, I know that the Document is not instanceof DocumentRange, but that's because there is no such class as DocumentRange, so just pretend it worked so I can call createRange() on it". This is what you are doing already - it hides the fact there is a bug, but at the end of the day it works.
The "correct" answer is to declare your own DocumentRange, and do a Js.cast() to that instead. This is still gross - you have to keep your new interface around until closure gets fixed, and then elemental2 gets released, and then you have to remember to clean it up.
In this case, I would suggest lying to GWT and using Js.uncheckedCast() - there is only a single method on here, and it is unlikely to change in a meaningful way.

Converting strings to other datatypes in Red

What is the recommended way to convert a string to an integer in Red?
One way I found is:
load "123"
== 123
Is load the best way of getting an integer from a string in Red?
Is there any danger in using load in this way specifically if the string is from an unvalidated source?
Currently, that is the only way, as to action has not been implemented yet. It is safe using load, as it does not do any kind of evaluation and the construction syntax support is very basic (covering just none and logic values).
EDIT: to action is now available from v0.6.2 on, so to-integer "123" can be used too.

Best way to compare EXPECT result with our true records in Jasmine testing framework?

What are the ways to compare the expect results with our true records using Jasmine Testing Framework?
One of the way is to use a static values within expect Parameters which is good for very basic values... But it has several limitations like it does not compare objects at runtime...
How to compare objects at runtime for its validity...???
it("Read JSON record with Id.", function(){
result = Database.selectRecordById (STORE_ID, id3);
expect(result).toEqual(aRecord); //cValue
Here is the code. Now my problem is to compare the result value to aRecord. I will get result from method Database.selectRecordById. For now i am using a static value of aRecord. I want some other way which is more reliable so that my aRecord becomes dynamic. One thing i thought is to make a database which will contain all true values... but then i manually have to see that... What could be other alternative.??
As far as I see there is nothing wrong with static values for comparing result. That is how we usually do unit testing both in Java and in JavaScript.
The actual value is what you get from the actual database/method call and the expected value is a static value. The less 'moving parts' you have here, the better. If you were to dynamically load the expected values, that can go wrong as well and you do not want your tests failing if your application because your test data load was wrong. It is also a lot more cumbersome to maintain.
Hope I did not misunderstand your question.

chrome detecting integer as NPVariantType_Double with npruntime plugin?

I am trying to call a function through javascript via my NPRuntime plugin
but when i pass an integer value to a function,chrome detects that as NPVariantType_Double while firefox is taking same as NPVariantType_Int32.
Can we do avoid this without modifying script to make sure that both firefox and chrome detects it as NPVariantType_Int32.
Short answer: no, not really. They will give it to you in the format that they decide to give it to you. I recommend you cast it to a int32.
If you're really worried about how it's going to come in and need the format to remain exactly the same, pass it as a string and use some form of lexical cast to convert it to the numeric format you need.
Remember that javascript is dynamically typed, so from their perspective it shouldn't matter. This is just one of those annoying things :-/ FireBreath "solves" this issue simply by not caring what the browser provides and converting it to the datatype the function says it expects.
Taxilian is right. Chrome and Opera(as far as I recall) are returning mainly NPVariantType_Double , even if this represents the location of an element (in pixels).You can create a function that converts NPVariantType_Double and NPVariantType_Int32 to whatever you want.

Count number of parts in a MEF container

I messed up in my code - I create lots of short-lifetime objects and use MEF to resolve dependencies. As anyone with some MEF experience knows, MEF holds onto a reference on these guys. The result is the short lifetime turns into LOOONNNGGG lifetime. So, this is easy enough to fix - use SatisfysImportsOnce on CompositionContainer.
But I'd like to make this x-check part of my unit tests now so that I don't accidently add an incorrect part into the container (or perhaps I missed one in the code search I just did). Sooo... how to do this?
My code, a bit abstracted, looks something like this:
_catalog = new AggregateCatalog();
_container = new CompositionContainer(_catalog);
_batch = new CompositionBatch();
I then add parts to a batch, and call _container.Compose(_batch). I thought perhaps something like the following would work to get a count, but it always returns zero:
int nParts1 = _container.Parts.Count();
int nParts2 = _container.Catalogs.Sum(c => c.Parts.Count());
However, both of those return zero. How can I get this count for tests? It is ok if perf isn't fantastic - this is part of the test, not the running app. Many thanks in advance!
There's not a simple way to do this. You'll need to go digging around in the internal implementation of MEF to find this information. Since the source code is available ( this is quite possible, but still not too simple.

Repeat everything further on word for word.

____________
Calculated bond strengths (isolated molecules, 298.15 K, ±2 kJ/mol)

O=C(O)C1CCC(=O)C(Cc2ccccc2)C1:

bond: radicals formed | bond dissociation enthalpy (kJ/mol)
- C-C: O=C1[CH]CC(C(=O)O)CC1 + [CH2]c1ccccc1 (benzyl radical) | 292
- C-H: O=C1CCC(C(=O)O)C[C]1Cc1ccccc1 + [H] (hydrogen atom) | 367
- C-H: O=C1CCC(C(=O)O)CC1[CH]c1ccccc1 + [H] (hydrogen atom) | 373
- C-C: O=[C]O + O=C1CC[CH]CC1Cc1ccccc1 | 383
- C-H: O=C(O)[C]1CCC(=O)C(Cc2ccccc2)C1 + [H] (hydrogen atom) | 385
- C-H: O=C(O)C1C[CH]C(=O)C(Cc2ccccc2)C1 + [H] (hydrogen atom) | 386
- C-H: O=C(O)C1[CH]CC(=O)C(Cc2ccccc2)C1 + [H] (hydrogen atom) | 416
- C-H: O=C(O)C1[CH]C(Cc2ccccc2)C(=O)CC1 + [H] (hydrogen atom) | 417
- C-C: [CH2]C1CC(C(=O)O)CCC1=O + [c]1ccccc1 (phenyl radical) | 434
- C-O: O=[C]C1CCC(=O)C(Cc2ccccc2)C1 + [OH] (hydroxyl radical) | 457
- O-H: [O]C(=O)C1CCC(=O)C(Cc2ccccc2)C1 + [H] (hydrogen atom) | 460
- C-H: O=C(O)C1CCC(=O)C(Cc2[c]cccc2)C1 + [H] (hydrogen atom) | 471
- C-H: O=C(O)C1CCC(=O)C(Cc2c[c]ccc2)C1 + [H] (hydrogen atom) | 472
- C-H: O=C(O)C1CCC(=O)C(Cc2cc[c]cc2)C1 + [H] (hydrogen atom) | 474

C=CC(OC#N)C1CO1:

- C-O: C=C[CH]C1CO1 + N#C[O] | 213
- C-C: C=C[CH]OC#N + [CH]1CO1 | 344
- C-H: C=C[C](OC#N)C1CO1 + [H] (hydrogen atom) | 357
- C-C: [CH]=C (vinyl radical) + N#CO[CH]C1CO1 | 421
- C-H: C=CC(OC#N)[C]1CO1 + [H] (hydrogen atom) | 434
- C-H: C=CC(OC#N)C1[CH]O1 + [H] (hydrogen atom) | 438
- C-O: C=CC([O])C1CO1 + [C]#N | 461
- C-H: C=[C]C(OC#N)C1CO1 + [H] (hydrogen atom) | 463
- C-H: [CH]=CC(OC#N)C1CO1 + [H] (hydrogen atom) | 468

C=CC=C(C)[N+](=O)[O-]:

- C-N: C=CC=[C]C + O=[N+][O-] | 296
- C-H: [CH2]C(=CC=C)[N+](=O)[O-] + [H] (hydrogen atom) | 359
- C-H: C=[C]C=C(C)[N+](=O)[O-] + [H] (hydrogen atom) | 407
- C-H: C=C[C]=C(C)[N+](=O)[O-] + [H] (hydrogen atom) | 436
- C-C: C=CC=[C][N+](=O)[O-] + [CH3] (methyl radical) | 457
- C-H: [CH]=CC=C(C)[N+](=O)[O-] + [H] (hydrogen atom) | 470
- C-C: [CH]=C (vinyl radical) + [CH]=C(C)[N+](=O)[O-] | 495

NS(=O)(=O)c1nc(Cl)n[nH]1:

- N-S: [NH2] (amino radical) + O=[S](=O)c1nc(Cl)n[nH]1 | 335
- C-S: N[S](=O)=O + Clc1n[c][nH]n1 | 356
- C-Cl: NS(=O)(=O)c1n[c]n[nH]1 + [Cl] (chlorine atom) | 415
- N-H: NS(=O)(=O)C1=NC(Cl)=N[N]1 + [H] (hydrogen atom) | 449
- N-H: [NH]S(=O)(=O)c1nc(Cl)n[nH]1 + [H] (hydrogen atom) | 454

C=Cc1cc2cccc(CO)c2[nH]1:

- C-O: [CH2]c1cccc2cc(C=C)[nH]c12 + [OH] (hydroxyl radical) | 347
- C-H: C=Cc1cc2cccc([CH]O)c2[nH]1 + [H] (hydrogen atom) | 349
- N-H: C=CC1=Cc2cccc(CO)c2[N]1 + [H] (hydrogen atom) | 397
- C-C: C=Cc1cc2ccc[c]c2[nH]1 + [CH2]O | 431
- C-H: C=[C]c1cc2cccc(CO)c2[nH]1 + [H] (hydrogen atom) | 434
- O-H: C=Cc1cc2cccc(C[O])c2[nH]1 + [H] (hydrogen atom) | 440
- C-H: [CH]=Cc1cc2cccc(CO)c2[nH]1 + [H] (hydrogen atom) | 465
- C-H: C=Cc1cc2cc[c]c(CO)c2[nH]1 + [H] (hydrogen atom) | 473
- C-H: C=Cc1cc2c[c]cc(CO)c2[nH]1 + [H] (hydrogen atom) | 473
- C-H: C=Cc1cc2[c]ccc(CO)c2[nH]1 + [H] (hydrogen atom) | 474
- C-H: C=Cc1[c]c2cccc(CO)c2[nH]1 + [H] (hydrogen atom) | 502
- C-C: [CH]=C (vinyl radical) + OCc1cccc2c[c][nH]c12 | 523

CC(=O)NCC(=O)CN(C)C:

- C-N: [CH2]C(=O)CNC(C)=O + C[N]C | 305
- C-H: CC(=O)NCC(=O)[CH]N(C)C + [H] (hydrogen atom) | 323
- C-C: [CH2]NC(C)=O + CN(C)C[C]=O | 324
- C-C: CC(=O)NC[C]=O + [CH2]N(C)C | 325
- C-N: C[N]CC(=O)CNC(C)=O + [CH3] (methyl radical) | 329
- C-H: CC(=O)N[CH]C(=O)CN(C)C + [H] (hydrogen atom) | 338
- C-C: [CH3] (methyl radical) + CN(C)CC(=O)CN[C]=O | 372
- C-N: CC([NH])=O + [CH2]C(=O)CN(C)C | 380
- C-H: [CH2]N(C)CC(=O)CNC(C)=O + [H] (hydrogen atom) | 392
____________

Calculated bond strengths (isolated molecules, 298.15 K, ±2 kJ/mol)

O=C(O)C1CCC(=O)C(Cc2ccccc2)C1:

bond: radicals formed | bond dissociation enthalpy (kJ/mol)
- C-C: O=C1[CH]CC(C(=O)O)CC1 + [CH2]c1ccccc1 (benzyl radical) | 292
- C-H: O=C1CCC(C(=O)O)C[C]1Cc1ccccc1 + [H] (hydrogen atom) | 367
- C-H: O=C1CCC(C(=O)O)CC1[CH]c1ccccc1 + [H] (hydrogen atom) | 373
- C-C: O=[C]O + O=C1CC[CH]CC1Cc1ccccc1 | 383
- C-H: O=C(O)[C]1CCC(=O)C(Cc2ccccc2)C1 + [H] (hydrogen atom) | 385
- C-H: O=C(O)C1C[CH]C(=O)C(Cc2ccccc2)C1 + [H] (hydrogen atom) | 386
- C-H: O=C(O)C1[CH]CC(=O)C(Cc2ccccc2)C1 + [H] (hydrogen atom) | 416
- C-H: O=C(O)C1[CH]C(Cc2ccccc2)C(=O)CC1 + [H] (hydrogen atom) | 417
- C-C: [CH2]C1CC(C(=O)O)CCC1=O + [c]1ccccc1 (phenyl radical) | 434
- C-O: O=[C]C1CCC(=O)C(Cc2ccccc2)C1 + [OH] (hydroxyl radical) | 457
- O-H: [O]C(=O)C1CCC(=O)C(Cc2ccccc2)C1 + [H] (hydrogen atom) | 460
- C-H: O=C(O)C1CCC(=O)C(Cc2[c]cccc2)C1 + [H] (hydrogen atom) | 471
- C-H: O=C(O)C1CCC(=O)C(Cc2c[c]ccc2)C1 + [H] (hydrogen atom) | 472
- C-H: O=C(O)C1CCC(=O)C(Cc2cc[c]cc2)C1 + [H] (hydrogen atom) | 474

C=CC(OC#N)C1CO1:

- C-O: C=C[CH]C1CO1 + N#C[O] | 213
- C-C: C=C[CH]OC#N + [CH]1CO1 | 344
- C-H: C=C[C](OC#N)C1CO1 + [H] (hydrogen atom) | 357
- C-C: [CH]=C (vinyl radical) + N#CO[CH]C1CO1 | 421
- C-H: C=CC(OC#N)[C]1CO1 + [H] (hydrogen atom) | 434
- C-H: C=CC(OC#N)C1[CH]O1 + [H] (hydrogen atom) | 438
- C-O: C=CC([O])C1CO1 + [C]#N | 461
- C-H: C=[C]C(OC#N)C1CO1 + [H] (hydrogen atom) | 463
- C-H: [CH]=CC(OC#N)C1CO1 + [H] (hydrogen atom) | 468

C=CC=C(C)[N+](=O)[O-]:

- C-N: C=CC=[C]C + O=[N+][O-] | 296
- C-H: [CH2]C(=CC=C)[N+](=O)[O-] + [H] (hydrogen atom) | 359
- C-H: C=[C]C=C(C)[N+](=O)[O-] + [H] (hydrogen atom) | 407
- C-H: C=C[C]=C(C)[N+](=O)[O-] + [H] (hydrogen atom) | 436
- C-C: C=CC=[C][N+](=O)[O-] + [CH3] (methyl radical) | 457
- C-H: [CH]=CC=C(C)[N+](=O)[O-] + [H] (hydrogen atom) | 470
- C-C: [CH]=C (vinyl radical) + [CH]=C(C)[N+](=O)[O-] | 495

NS(=O)(=O)c1nc(Cl)n[nH]1:

- N-S: [NH2] (amino radical) + O=[S](=O)c1nc(Cl)n[nH]1 | 335
- C-S: N[S](=O)=O + Clc1n[c][nH]n1 | 356
- C-Cl: NS(=O)(=O)c1n[c]n[nH]1 + [Cl] (chlorine atom) | 415
- N-H: NS(=O)(=O)C1=NC(Cl)=N[N]1 + [H] (hydrogen atom) | 449
- N-H: [NH]S(=O)(=O)c1nc(Cl)n[nH]1 + [H] (hydrogen atom) | 454

C=Cc1cc2cccc(CO)c2[nH]1:

- C-O: [CH2]c1cccc2cc(C=C)[nH]c12 + [OH] (hydroxyl radical) | 347
- C-H: C=Cc1cc2cccc([CH]O)c2[nH]1 + [H] (hydrogen atom) | 349
- N-H: C=CC1=Cc2cccc(CO)c2[N]1 + [H] (hydrogen atom) | 397
- C-C: C=Cc1cc2ccc[c]c2[nH]1 + [CH2]O | 431
- C-H: C=[C]c1cc2cccc(CO)c2[nH]1 + [H] (hydrogen atom) | 434
- O-H: C=Cc1cc2cccc(C[O])c2[nH]1 + [H] (hydrogen atom) | 440
- C-H: [CH]=Cc1cc2cccc(CO)c2[nH]1 + [H] (hydrogen atom) | 465
- C-H: C=Cc1cc2cc[c]c(CO)c2[nH]1 + [H] (hydrogen atom) | 473
- C-H: C=Cc1cc2c[c]cc(CO)c2[nH]1 + [H] (hydrogen atom) | 473
- C-H: C=Cc1cc2[c]ccc(CO)c2[nH]1 + [H] (hydrogen atom) | 474
- C-H: C=Cc1[c]c2cccc(CO)c2[nH]1 + [H] (hydrogen atom) | 502
- C-C: [CH]=C (vinyl radical) + OCc1cccc2c[c][nH]c12 | 523

CC(=O)NCC(=O)CN(C)C:

- C-N: [CH2]C(=O)CNC(C)=O + C[N]C | 305
- C-H: CC(=O)NCC(=O)[CH]N(C)C + [H] (hydrogen atom) | 323
- C-C: [CH2]NC(C)=O + CN(C)C[C]=O | 324
- C-C: CC(=O)NC[C]=O + [CH2]N(C)C | 325
- C-N: C[N]CC(=O)CNC(C)=O + [CH3] (methyl radical) | 329
- C-H: CC(=O)N[CH]C(=O)CN(C)C + [H] (hydrogen atom) | 338
- C-C: [CH3] (methyl radical) + CN(C)CC(=O)CN[C]=O | 372
- C-N: CC([NH])=O + [CH2]C(=O)CN(C)C | 380
- C-H: [CH2]N(C)CC(=O)CNC(C)=O + [H] (hydrogen atom) | 392